These days, credit cards are so helpful, and almost everyone knows it. This means that people want them, and they usually want them quickly. Even credit card companies know this, which is why they often offer "deals" that aren't really deals at all. You've probably gotten credit card applications in the mail and seen credit card offers on the Internet. Here are a few things to watch out for in some of these deals.
Unrelated to the page above, a table of results:
____________
Crystal structures (computed, from a machine-learned potential, ±3 kJ/mol per atom)

### LuBi2IO4
Space group P4/mmm (No. 123), 8 atoms in the conventional cell
Cell: a = 3.851 Å, c = 9.496 Å
Lu ×1 at 0.0000 0.0000 0.0000; neighbours 8 O at 2.34 Å
Bi ×2 at 0.5000 0.5000 0.2568; neighbours 4 O at 2.22 Å, 4 I at 3.57 Å
I ×1 at 0.0000 0.0000 0.5000; neighbours 8 Bi at 3.57 Å
O ×4 at 0.5000 0.0000 0.8595; neighbours 2 Bi at 2.22 Å, 2 Lu at 2.34 Å
Volume 140.8 Å³ per formula unit, formation energy -1578 kJ/mol

### MnBi2I8O8
Space group P-1 (No. 2), 38 atoms in the conventional cell
Cell: a = 6.962 Å, b = 11.445 Å, c = 13.364 Å, α = 89.98 °, β = 89.36 °, γ = 84.68 °
Mn ×1 at 0.5000 0.5000 0.5000; neighbours 4 O at 2.12–2.17 Å, 2 I at 3.06 Å
Mn ×1 at 0.5000 0.0000 0.0000; neighbours 4 O at 2.12–2.17 Å, 2 I at 3.07 Å
Bi ×2 at 0.7775 0.8845 0.5019; neighbours 1 O at 2.53 Å, 5 I at 2.90–3.34 Å
Bi ×2 at 0.2211 0.6154 0.0020; neighbours 1 O at 2.53 Å, 5 I at 2.90–3.34 Å
I ×2 at 0.8967 0.1030 0.3550; neighbours 2 Bi at 3.00–3.34 Å
I ×2 at 0.1086 0.3976 0.8538; neighbours 2 Bi at 2.99–3.34 Å
I ×2 at 0.5980 0.0773 0.6281; neighbours 2 Bi at 2.95–3.15 Å
I ×2 at 0.3961 0.4224 0.1274; neighbours 2 Bi at 2.95–3.16 Å
I ×2 at 0.6082 0.7093 0.6232; neighbours 1 Bi at 2.90 Å, 1 Mn at 3.06 Å
I ×2 at 0.3857 0.7905 0.1235; neighbours 1 Bi at 2.90 Å, 1 Mn at 3.07 Å
I ×2 at 0.0880 0.5942 0.3926; neighbours 3 O at 1.79–1.97 Å
I ×2 at 0.9163 0.9058 0.8929; neighbours 3 O at 1.79–1.97 Å
O ×2 at 0.9853 0.7433 0.3915; neighbours 1 I at 1.79 Å, 1 Bi at 2.53 Å
O ×2 at 0.0190 0.7567 0.8915; neighbours 1 I at 1.79 Å, 1 Bi at 2.53 Å
O ×2 at 0.6562 0.3950 0.6128; neighbours 1 I at 1.80 Å, 1 Mn at 2.17 Å
O ×2 at 0.3393 0.1051 0.1129; neighbours 1 I at 1.80 Å, 1 Mn at 2.17 Å
O ×2 at 0.7750 0.5126 0.4326; neighbours 1 O at 1.46 Å, 1 Mn at 2.12 Å
O ×2 at 0.2282 0.9872 0.9325; neighbours 1 O at 1.46 Å, 1 Mn at 2.12 Å
O ×2 at 0.0957 0.5904 0.5401; neighbours 1 O at 1.46 Å, 1 I at 1.97 Å
O ×2 at 0.9020 0.9095 0.0404; neighbours 1 O at 1.46 Å, 1 I at 1.97 Å
Volume 530.1 Å³ per formula unit, formation energy -565 kJ/mol
____________
(end of the data)
How long the introductory offer lasts
Take some time to think about it, since many people get a credit card based on how good the introductory offer sounds. Figure out what it says and what it doesn't say. For example, pay attention to how long the first offer is good for. In some cases, this offer is only good for three or six months, which isn't nearly long enough to break in a new card. In other words, you want the 0% APR interest, but they are only giving you a carrot to make you want it more. They give it to you, but it's not something you can really use. Some credit card companies, on the other hand, will let you enjoy it for up to 12 to 15 months.
There may be fees.
Credit cards do have fees, but some cards have more fees than others. After the introductory offer is over, all credit cards charge interest, and all charge late fees. As far as fees go, that's about all there is to compare. Some cards have yearly fees, activation fees, minimum balance fees, and other fees. You can be pretty sure that if there are a lot of fees, you won't get much real use out of that credit card. They want their money back, so they'll do anything to get it.
Transfers of Money
+++
## Polymorphs of Pt12Si5 (computed, ±7 meV/atom)

A) P-1, 245.9 Å³ per formula unit, relative energy 0 meV/atom; a = 5.523 Å, b = 7.040 Å, c = 7.198 Å, α = 82.1 °, β = 68.1 °, γ = 71.2 °
   Si: 8 to 10 Pt at 2.36–3.05 Å
   Pt: 3 to 4 Si at 2.36–3.05 Å, 8 to 9 Pt at 2.73–3.24 Å

B) P4/n, 246.1 Å³ per formula unit, relative energy 1 meV/atom; a = 13.341 Å, c = 5.530 Å
   Si: 8 to 10 Pt at 2.35–3.06 Å
   Pt: 3 to 4 Si at 2.35–3.06 Å, 8 to 9 Pt at 2.76–3.22 Å


## Crystal structure (±1.2 kcal/mol per atom)

LiPt2Si
Space group Fm-3m (No. 225), 16 atoms in the conventional cell
Cell: a = 5.884 Å
Li ×4 at 0.0000 0.5000 0.5000
Si ×4 at 0.5000 0.5000 0.5000
Pt ×8 at 0.2500 0.2500 0.7500
Volume 50.9 Å³ per formula unit, formation energy -59 kcal/mol


# Relaxed crystal structures (computed, machine-learned potential, ±0.7 kcal/mol per atom)

MgMo2W2Te4Se2S2
Space group P1 (No. 1), 13 atoms in the conventional cell
Cell: a = 3.367 Å, b = 3.367 Å, c = 39.871 Å, α = 87.68 °, β = 87.62 °, γ = 60.00 °
Mg ×1 at 0.6197 0.9100 0.6310; neighbours 1 S at 2.63 Å, 1 Se at 2.90 Å
Te ×1 at 0.0704 0.3499 0.3000; neighbours 3 W at 2.69 Å
Te ×1 at 0.1849 0.4792 0.9445; neighbours 3 Mo at 2.69 Å
Te ×1 at 0.2161 0.5082 0.8512; neighbours 3 Mo at 2.69 Å
Te ×1 at 0.0390 0.3208 0.3936; neighbours 3 W at 2.69 Å
Mo ×1 at 0.5339 0.8270 0.8979; neighbours 6 Te at 2.69 Å, 6 Mo at 3.37 Å
Mo ×1 at 0.2495 0.5441 0.7344; neighbours 6 S at 2.45 Å
W ×1 at 0.9953 0.2836 0.5171; neighbours 6 Se at 2.54 Å
W ×1 at 0.7213 0.0020 0.3468; neighbours 6 Te at 2.69 Å, 6 W at 3.37 Å
Se ×1 at 0.6481 0.9374 0.5583; neighbours 3 W at 2.55 Å, 1 Mg at 2.90 Å
Se ×1 at 0.6758 0.9631 0.4759; neighbours 3 W at 2.54 Å
S ×1 at 0.5953 0.8891 0.6971; neighbours 3 Mo at 2.45 Å, 1 Mg at 2.63 Å
S ×1 at 0.5703 0.8658 0.7717; neighbours 3 Mo at 2.45 Å
Volume 391.0 Å³ per formula unit, formation energy -118 kcal/mol

Li2AlVO4
Space group P1 (No. 1), 24 atoms in the conventional cell
Cell: a = 5.003 Å, b = 5.778 Å, c = 7.521 Å, α = 79.30 °, β = 71.60 °, γ = 89.80 °
Li ×1 at 0.9995 0.5040 0.9984; neighbours 6 O at 2.05–2.15 Å
Li ×1 at 0.9982 0.6640 0.3322; neighbours 6 O at 2.06–2.15 Å
Li ×1 at 0.0027 0.3454 0.6609; neighbours 6 O at 2.06–2.28 Å
Li ×1 at 0.9976 0.8238 0.6716; neighbours 6 O at 2.05–2.27 Å
Li ×1 at 0.0007 0.9819 0.0013; neighbours 6 O at 2.04–2.26 Å
Li ×1 at 0.9999 0.1797 0.3358; neighbours 6 O at 2.04–2.24 Å
Al ×1 at 0.5014 0.5839 0.6669; neighbours 6 O at 1.90–1.93 Å
Al ×1 at 0.4992 0.7424 0.9994; neighbours 6 O at 1.90–1.93 Å
Al ×1 at 0.5018 0.4240 0.3341; neighbours 6 O at 1.90–1.94 Å
V ×1 at 0.4988 0.0837 0.6652; neighbours 6 O at 1.98–2.05 Å, 2 V at 2.84–2.86 Å
V ×1 at 0.5007 0.2467 0.0013; neighbours 6 O at 1.98–2.03 Å, 2 V at 2.82–2.86 Å
V ×1 at 0.4985 0.9201 0.3314; neighbours 6 O at 1.98–2.03 Å, 2 V at 2.82–2.84 Å
O ×1 at 0.2718 0.9452 0.1566; neighbours 1 Al at 1.93 Å, 2 V at 1.98–2.03 Å, 3 Li at 2.04–2.24 Å
O ×1 at 0.7257 0.2139 0.1805; neighbours 1 Al at 1.94 Å, 2 V at 1.99 Å, 3 Li at 2.05–2.23 Å
O ×1 at 0.2842 0.4660 0.1633; neighbours 2 Al at 1.91 Å, 1 V at 2.00 Å, 3 Li at 2.09–2.15 Å
O ×1 at 0.7185 0.6958 0.1674; neighbours 2 Al at 1.90 Å, 1 V at 2.03 Å, 3 Li at 2.05–2.13 Å
O ×1 at 0.2730 0.1473 0.4893; neighbours 1 Al at 1.93 Å, 2 V at 1.98–2.03 Å, 3 Li at 2.04–2.27 Å
O ×1 at 0.7219 0.0249 0.8469; neighbours 1 Al at 1.93 Å, 2 V at 1.99–2.00 Å, 3 Li at 2.07–2.28 Å
O ×1 at 0.2842 0.6234 0.4963; neighbours 2 Al at 1.91 Å, 1 V at 2.00 Å, 3 Li at 2.07–2.15 Å
+++
The text goes on here.
Balance transfers are a good idea, especially if you have balances on other credit cards with higher interest rates. Choosing to transfer your balance can be a great way to save money on interest. The problem is that some credit cards will charge you up to 4 percent for any transfers you make. Even though it's less than the interest you were paying before, many cards won't charge you anything for it, and some won't charge you any interest until your entire balance transfer is paid off. Also, the amount of time you may be able to enjoy the 0% APR on balance transfers may be much shorter than on purchases.
Transferring your balance is a great way to save money. You can combine some or all of your debts into one payment, and you can pay down the principal instead of just paying interest on interest. If you don't buy anything else with the card, it can help you get out of debt if you have the right one.
-- a data listing --
# Relaxed crystal structure (computed, ±0.03 eV per atom)

C3NClO
Space group Pnma (No. 62), 24 atoms in the conventional cell
Cell: a = 12.541 Å, b = 6.487 Å, c = 4.684 Å
C ×4 at 0.5930 0.7500 0.5502; neighbours 1 O at 1.18 Å, 2 C at 1.45 Å
C ×8 at 0.6467 0.8714 0.3349; neighbours 1 N at 1.42 Å, 2 C at 1.45–1.58 Å
N ×4 at 0.7187 0.7500 0.1739; neighbours 2 C at 1.42 Å, 1 Cl at 1.86 Å
Cl ×4 at 0.6482 0.2500 0.8476; neighbours 1 N at 1.86 Å
O ×4 at 0.5299 0.7500 0.7378; neighbours 1 C at 1.18 Å
Volume 95.3 Å³ per formula unit, formation energy 5.82 eV per formula unit

* * *

## Relaxed crystal structures (computed, from a machine-learned potential, ±1.2 kcal/mol per atom)

Cu3N
Space group P1 (No. 1), 32 atoms in the conventional cell
Cell: a = 7.538 Å, b = 7.553 Å, c = 7.571 Å, α = 90.05 °, β = 90.10 °, γ = 90.16 °
Cu ×1 at 0.2341 0.5149 0.4955; neighbours 2 N at 1.89 Å, 3 Cu at 2.54–2.60 Å
Cu ×1 at 0.7337 0.5174 0.4942; neighbours 2 N at 1.89 Å, 5 Cu at 2.59–2.70 Å
Cu ×1 at 0.4842 0.7704 0.4940; neighbours 2 N at 1.87–1.92 Å, 3 Cu at 2.59–2.69 Å
Cu ×1 at 0.4831 0.2776 0.4934; neighbours 2 N at 1.86–1.92 Å, 6 Cu at 2.58–2.67 Å
Cu ×1 at 0.9834 0.5118 0.7529; neighbours 2 N at 1.87–1.91 Å, 1 Cu at 2.65 Å
Cu ×1 at 0.4846 0.0227 0.7579; neighbours 2 N at 1.88 Å, 2 Cu at 2.68 Å
Cu ×1 at 0.9836 0.5128 0.2598; neighbours 2 N at 1.87–1.93 Å, 8 Cu at 2.59–2.70 Å
Cu ×1 at 0.4845 0.0228 0.2590; neighbours 2 N at 1.90 Å, 10 Cu at 2.61–2.70 Å
Cu ×1 at 0.2344 0.0243 0.0099; neighbours 2 N at 1.88 Å, 7 Cu at 2.66–2.69 Å
Cu ×1 at 0.7343 0.0196 0.0103; neighbours 2 N at 1.88 Å, 6 Cu at 2.65–2.69 Å
Cu ×1 at 0.9831 0.7725 0.0089; neighbours 2 N at 1.89 Å, 4 Cu at 2.65–2.68 Å
Cu ×1 at 0.9862 0.2735 0.0094; neighbours 2 N at 1.88 Å, 6 Cu at 2.62–2.66 Å
Cu ×1 at 0.2371 0.5228 0.0218; neighbours 2 N at 1.87–1.91 Å, 4 Cu at 2.60–2.64 Å
Cu ×1 at 0.7314 0.5249 0.0224; neighbours 2 N at 1.87–1.91 Å, 5 Cu at 2.61–2.66 Å
Cu ×1 at 0.4861 0.7693 0.0250; neighbours 2 N at 1.87–1.92 Å, 5 Cu at 2.61–2.66 Å
Cu ×1 at 0.4842 0.2763 0.0229; neighbours 2 N at 1.87–1.92 Å, 5 Cu at 2.61–2.68 Å
Cu ×1 at 0.9837 0.0345 0.7530; neighbours 2 N at 1.87–1.91 Å, 3 Cu at 2.65 Å
Cu ×1 at 0.9851 0.7726 0.5041; neighbours 2 N at 1.88 Å, 4 Cu at 2.59–2.70 Å
Cu ×1 at 0.4845 0.5237 0.7576; neighbours 2 N at 1.88 Å
Cu ×1 at 0.7369 0.0324 0.5041; neighbours 2 N at 1.87–1.91 Å, 5 Cu at 2.63–2.68 Å
Cu ×1 at 0.7392 0.7719 0.2644; neighbours 11 Cu at 2.59–2.70 Å
Cu ×1 at 0.2333 0.2755 0.2595; neighbours 10 Cu at 2.54–2.69 Å
Cu ×1 at 0.9837 0.0332 0.2596; neighbours 2 N at 1.87–1.93 Å, 8 Cu at 2.62–2.70 Å
Cu ×1 at 0.2314 0.0372 0.5049; neighbours 2 N at 1.86–1.91 Å, 5 Cu at 2.59–2.67 Å
N ×1 at 0.9843 0.0233 0.0045; neighbours 6 Cu at 1.88–1.93 Å
N ×1 at 0.9846 0.0226 0.5068; neighbours 5 Cu at 1.86–1.89 Å
N ×1 at 0.4843 0.5229 0.0060; neighbours 5 Cu at 1.87 Å
N ×1 at 0.4840 0.5237 0.5099; neighbours 5 Cu at 1.86–1.89 Å
N ×1 at 0.9844 0.5232 0.5064; neighbours 5 Cu at 1.87–1.89 Å
N ×1 at 0.4842 0.0244 0.5095; neighbours 6 Cu at 1.88–1.92 Å
N ×1 at 0.9841 0.5226 0.0050; neighbours 6 Cu at 1.88–1.93 Å
N ×1 at 0.4844 0.0227 0.0074; neighbours 6 Cu at 1.88–1.92 Å
Volume 53.9 Å³ per formula unit, formation energy 26 kcal/mol

---

Mn3S2O12
Space group P2_1/c (No. 14), 68 atoms in the conventional cell
Cell: a = 6.927 Å, b = 9.486 Å, c = 12.574 Å, β = 90.08 °
Mn ×4 at 0.7909 0.2452 0.7473; neighbours 6 O at 1.88–2.16 Å
Mn ×4 at 0.5838 0.5534 0.1450; neighbours 5 O at 1.60–2.04 Å, 1 Mn at 2.81 Å
The article goes on here.
Look out for payments that are late.
It seems like some credit card companies are out to get you. If you make even one late payment, you might lose your introductory interest rates and go straight to the regular interest rates. Get another credit card if you find yourself in that situation.